1. O Kamal al-Din, you are for all good
And wisdom that brings gratitude from the people
١. كَمالَ الدّينِ أَنتَ لِكُلِّ خَيرٍ
وَعارِفَةٍ تُفيدُ الشُكرَ أَهلُ
2. Your beautiful gatherings have told me
That favor is never lost with you
٢. مُخائِلُكَ الجَميلَةُ أَخبَرَتنِي
بِأَنَّكَ لا يَبُورُ لَدَيكَ فَضلُ
3. And here I am, whenever I asked permission they said
To me the guards, "The master is busy"
٣. وَها أَنا كُلَّما اِستَأذَنتُ قالَت
لِيَ الحُجّابُ لِلمَخدُومِ شُغلُ
4. So if I say let him know without permission
It is the saying of one who has manners and intellect
٤. فَإِن قُلتُ اِعلمُوهُ بِغَيرِ إِذنٍ
مَقالَةَ مَن لَهُ أَدَبٌ وَعَقلُ
5. I saw they all turned me away
Avoiding haste, haste led to it
٥. رَأَيتُ لِكُلِّهِم عَنّي اِزوِراراً
جُنوحَ العِجلِ مالَ عَلَيهِ عِجلُ
6. And my time after day stretched
And all of it to them was easy
٦. وَطالَ عَناي يَوماً بَعدَ يَومٍ
وَكُلُّهُمُ عَلَيهِ ذاكَ سَهلُ
7. And were it not for many preoccupations, know
My slippers would not flutter to your club
٧. وَلَولا كَثرَةُ الأَشغالِ فَاِعلَم
لَما خَفَقَت إِلى ناديكَ نَعلُ
8. And wishing you peace is my way
Unrelated to the page above, simulation data:
## Lowest-energy products of mixtures of solids, 0 K (calculated, machine-learned potential)

MoF6 + 3 Ni -> Mo + 3 NiF2   -355 ± 19 kJ/mol
ZnBr2 + Cr: no products of lower energy found
PdTe2 + Lu2Te3: no products of lower energy found


## MoF5 polymorphs (±0.9 kcal/mol)

A) C2/m, 80.6 Å³ per formula unit, relative energy 9.5 kcal/mol; a = 8.835 Å, b = 3.989 Å, c = 6.314 Å, β = 133.6 °
   Mo (0.000, 0.000, 0.000): 6 F at 1.81–1.99 Å
   F (0.779, 0.500, 0.187): 1 Mo at 1.86 Å
   F (0.087, 0.000, 0.356): 1 Mo at 1.81 Å
   F (0.000, 0.500, 0.000): 2 Mo at 1.99 Å

B) C2/m, 83.6 Å³ per formula unit, relative energy 0.0 kcal/mol; a = 9.479 Å, b = 14.084 Å, c = 5.044 Å, β = 96.6 °
   Mo (0.000, 0.794, 0.000): 6 F at 1.80–2.05 Å
   Mo (0.759, 0.500, 0.745): 6 F at 1.80–2.05 Å
   F (0.633, 0.500, 0.450): 1 Mo at 1.80 Å
   F (0.833, 0.500, 0.091): 1 Mo at 1.80 Å
   F (0.873, 0.406, 0.637): 1 Mo at 1.82 Å
   F (0.627, 0.398, 0.869): 2 Mo at 2.05 Å
   F (0.895, 0.814, 0.684): 1 Mo at 1.80 Å
   F (0.117, 0.705, 0.878): 1 Mo at 1.83 Å

C) Cc, 80.4 Å³ per formula unit, relative energy 8.7 kcal/mol; a = 9.573 Å, b = 4.886 Å, c = 7.496 Å, β = 113.4 °
   Mo (0.500, 0.500, 0.501): 6 F at 1.80–2.01 Å
   F (0.000, 0.145, 0.250): 2 Mo at 2.00 Å
   F (0.185, 0.849, 0.130): 1 Mo at 1.80 Å
   F (0.315, 0.352, 0.367): 1 Mo at 1.80 Å
   F (0.094, 0.686, 0.462): 1 Mo at 1.86 Å
   F (0.405, 0.187, 0.040): 1 Mo at 1.86 Å

D) P2_1/c, 83.3 Å³ per formula unit, relative energy 9.7 kcal/mol; a = 5.089 Å, b = 9.366 Å, c = 7.634 Å, β = 113.7 °
   Mo (0.256, 0.748, 0.034): 6 F at 1.80–2.05 Å
   F (0.920, 0.849, 0.990): 1 Mo at 1.86 Å
   F (0.039, 0.604, 0.890): 1 Mo at 1.80 Å
   F (0.529, 0.404, 0.367): 1 Mo at 1.80 Å
   F (0.413, 0.143, 0.419): 1 Mo at 1.86 Å
   F (0.262, 0.685, 0.281): 2 Mo at 1.96–2.05 Å

E) P-1, 101.0 Å³ per formula unit, relative energy 13.1 kcal/mol; a = 4.977 Å, b = 5.355 Å, c = 7.580 Å, α = 90.0 °, β = 89.1 °, γ = 89.2 °
   Mo (0.500, 0.000, 0.500): 6 F at 1.80–2.00 Å
   Mo (0.500, 0.000, 0.000): 6 F at 1.80–2.00 Å
   F (0.625, 0.034, 0.749): 2 Mo at 2.00 Å
   F (0.813, 0.826, 0.434): 1 Mo at 1.86 Å
   F (0.666, 0.295, 0.062): 1 Mo at 1.86 Å
   F (0.348, 0.707, 0.556): 1 Mo at 1.80 Å
   F (0.800, 0.821, 0.049): 1 Mo at 1.80 Å


## MoF3 polymorphs (±0.6 kcal/mol)

A) Pm-3m, 67.3 Å³ per formula unit, energy above the lowest 2.7 kcal/mol
   Mo: 6 F at 2.03 Å
   F: 2 Mo at 2.03 Å

B) R-3c, 55.2 Å³ per formula unit, energy above the lowest 0.0 kcal/mol
   Mo: 6 F at 2.04 Å
   F: 2 Mo at 2.04 Å


## Crystal structures (±0.03 eV/atom)

FeMoO4
Space group C2/m (No. 12), 48 atoms in the conventional cell
Cell: a = 10.285 Å, b = 9.334 Å, c = 7.061 Å, β = 106.24 °
Fe ×4 at 0.0000 0.8195 0.0000
Fe ×4 at 0.7028 0.5000 0.3560
Mo ×4 at 0.0000 0.7500 0.5000
Mo ×4 at 0.2316 0.5000 0.0992
O ×4 at 0.6402 0.5000 0.0385
O ×4 at 0.3028 0.5000 0.3563
O ×8 at 0.8602 0.6440 0.3918
O ×8 at 0.0433 0.1524 0.3045
O ×8 at 0.1356 0.3451 0.0335
Volume 81.3 Å³ per formula unit, formation energy -1.847 eV/atom

Ba21Ge2O5
Space group Fd-3m (No. 227), 224 atoms in the conventional cell, origin choice 2
Cell: a = 21.086 Å
Ba ×96 at 0.7994 0.2994 0.1694
Ba ×48 at 0.6250 0.1250 0.2501
Ba ×8 at 0.8750 0.3750 0.3750
Ba ×16 at 0.5000 0.2500 0.7500
Ge ×16 at 0.5000 0.0000 0.0000
O ×32 at 0.2845 0.4655 0.4655
O ×8 at 0.3750 0.3750 0.3750
Volume 1172.0 Å³ per formula unit, formation energy -1.058 eV/atom

CsAg3Se2
Space group C2/m (No. 12), 24 atoms in the conventional cell
(end of the data)
Does the weight of a pure friendship have weight?
٨. وَإِهداءُ السَلامِ إِلَيكَ شَأني
فَهَل لِسلامِ مُصفي الوُدِّ ثِقلُ
9. The guards have other concerns
And imaginations in the minds have action
٩. وَلِلحُجّابِ وَهمٌ غَيرُ هَذا
وَلِلأَوهامِ في الأَذهانِ فِعلُ
10. No, by God, with the likes of me entering
The people of sin would not lose their swagger
What follows is numbers from a calculation that someone left in the text.
Crystal structures (calculated, ±1.2 kcal/mol per atom)

HgGaO2
Space group R-3m (No. 166), 12 atoms in the conventional cell
Cell: a = 2.983 Å, c = 19.918 Å
Ga ×3 at 0.3333 0.6667 0.1667
Hg ×3 at 0.0000 0.0000 0.0000
O ×6 at 0.0000 0.0000 0.1165
Volume 51.2 Å³ per formula unit, formation energy −127 kcal/mol

Pm2HgGa
Space group Fm-3m (No. 225), 16 atoms in the conventional cell
Cell: a = 7.376 Å
Pm ×8 at 0.7500 0.7500 0.2500
Ga ×4 at 0.0000 0.5000 0.0000
Hg ×4 at 0.5000 0.5000 0.0000
Volume 100.3 Å³ per formula unit, formation energy −58 kcal/mol

Sc2HgGa
Space group Imm2 (No. 44), 8 atoms in the conventional cell
Cell: a = 3.307 Å, b = 8.567 Å, c = 6.069 Å
Sc ×4 at 0.5000 0.2832 0.3410
Ga ×2 at 0.0000 0.0000 0.2178
Hg ×2 at 0.5000 0.0000 0.6009
Volume 86.0 Å³ per formula unit, formation energy −32 kcal/mol

HgGa2Se4
Space group I-4 (No. 82), 14 atoms in the conventional cell
Cell: a = 5.695 Å, c = 10.785 Å
Ga ×2 at 0.0000 0.0000 0.5000
Ga ×2 at 0.5000 0.0000 0.2500
Hg ×2 at 0.0000 0.0000 0.0000
Se ×8 at 0.2560 0.7215 0.1402
Volume 174.9 Å³ per formula unit, formation energy −104 kcal/mol
-- end --
١٠. وَلا وَاللَهِ ما بِدُخُولِ مِثلي
عَلَيكَ يَفُوتُ أَهلَ الذَنبِ ذَحلُ
11. For I sold my mount and I have nothing
Else, a hand to rely on and luggage
١١. فَإِنّي بِعتُ مَركُوبي وَما لي
سِواهُ يَدٌ أَنُوءُ بِهِ وَرَحلُ
12. For the lowest price at the worst time
And selling needs is humiliation
١٢. بِأَوكَسِ قِيمَةٍ في شَرِّ وَقتٍ
وَعَضلُ البَيعِ في الحاجاتِ بسلُ
13. And I said I will protect my honor so that
My status not be seen with eyes of contempt
١٣. وَقُلتُ أَقي بِهِ عِرضي لِئَلّا
يَرَى حَسَبي بِعَينِ النَقصِ نَذلُ
14. And all are knowing but my humility
To other than you after God is nonsense
١٤. وَكُلٌّ عالِمٌ لَكِن خَضُوعي
لِغَيرِ عُلاكَ بَعدَ اللَهِ خَبلُ
15. So the fighter was not bothered by my entering
And your father, that would be blindness and ignorance
١٥. فَما رابَ المُجاهِدَ مِن دُخولي
وَأَبيَكَ إِنَّ ذا لَعَمىً وَجَهلِ
16. And this is the time of farewell and there will come
Praise that brings joy to listening ears
١٦. وَذا حِينَ الوداعِ وَسَوفَ يَأتي
ثَناءٌ يُطرِبُ الأَسماعَ جَزلُ
17. So the nights did not play in your yard in vain
For to a friend you are a helping hand and sword
١٧. فَلا عَبَثَت بِساحَتِكَ اللَيالي
فَإِنَّكَ لِلصَّديقِ يَدٌ وَنَصلُ
18. Nor did your counted ones leave where they were
And all their lives are war and adversity
١٨. وَلا بَرِحَت عِداتُكَ حَيثُ كانُوا
وَكُلُّ حَياتِهِم حَربٌ وَثَكلُ